Why does milk go sour?
Is it so bad?
There is only one product in the world which no species of mammal can survive without. Milk. Whether it’s a baby human being, deer, kitten or elephant, the first thing they will eat in their lives is their mother’s milk.
The benefit of this product was proved in Ancient Greece. For example, Hippocrates prescribed it for patients as a cough medicine, while the renowned Russian scientist Ivan Pavlov called milk a food created by nature.
What follows is a data listing that someone left in the piece.
/*
Crystal structures (calculated, ±3 kJ/mol per atom)

### Sr3Mn2O7
Space group I4/mmm (No. 139), 24 atoms in the conventional cell
Cell: a = 3.787 Å, c = 19.978 Å
Sr ×2; neighbours 12 O at 2.68 Å
Sr ×4; neighbours 9 O at 2.49–2.68 Å
Mn ×4; neighbours 6 O at 1.89–1.93 Å
O ×8; neighbours 2 Mn at 1.89 Å, 4 Sr at 2.58–2.69 Å
O ×4; neighbours 1 Mn at 1.90 Å, 5 Sr at 2.49–2.68 Å
O ×2; neighbours 2 Mn at 1.93 Å, 4 Sr at 2.68 Å
Volume 143.2 Å³ per formula unit, formation energy -3085 kJ/mol
Same arrangement of atoms: Eu3Ti2O7, Sr3Ir2O7, K3Zn2F7, K3Mg2Cl7

### PbLa2Si2Se8
Space group Cc (No. 9), 52 atoms in the conventional cell
Cell: a = 16.030 Å, b = 9.388 Å, c = 10.629 Å, β = 118.32 °
La ×4; neighbours 8 Se at 2.97–3.25 Å
La ×4; neighbours 8 Se at 2.95–3.32 Å
Si ×4; neighbours 4 Se at 2.25–2.29 Å
Si ×4; neighbours 4 Se at 2.26 Å
Pb ×4; neighbours 8 Se at 2.90–3.70 Å
Se ×4; neighbours 1 Si at 2.28 Å, 2 La at 3.15–3.19 Å, 1 Pb at 3.22 Å
Se ×4; neighbours 1 Si at 2.27 Å, 2 La at 3.11–3.17 Å, 1 Pb at 3.30 Å
Se ×4; neighbours 1 Si at 2.26 Å, 2 Pb at 2.90–3.27 Å, 1 La at 3.25 Å
Se ×4; neighbours 1 Si at 2.29 Å, 3 La at 3.05–3.22 Å
Se ×4; neighbours 1 Si at 2.25 Å, 2 La at 2.95–3.05 Å, 1 Pb at 3.70 Å
Se ×4; neighbours 1 Si at 2.26 Å, 2 La at 2.97–3.01 Å, 1 Pb at 3.58 Å
Se ×4; neighbours 1 Si at 2.26 Å, 1 Pb at 2.95 Å, 2 La at 3.21–3.32 Å
Se ×4; neighbours 1 Si at 2.27 Å, 2 La at 3.04–3.20 Å, 1 Pb at 3.21 Å
Volume 352.0 Å³ per formula unit, formation energy -1557 kJ/mol

### Li3V3O8
Space group Imm2 (No. 44), 28 atoms in the conventional cell
Cell: a = 5.732 Å, b = 5.814 Å, c = 8.189 Å
Li ×2; neighbours 4 O at 1.86–1.91 Å
Li ×4; neighbours 6 O at 2.04–2.08 Å
V ×2; neighbours 4 O at 1.68–1.80 Å
V ×4; neighbours 6 O at 1.65–2.31 Å, 1 V at 2.56 Å
O ×4; neighbours 2 V at 1.68–2.31 Å, 2 Li at 2.07 Å
O ×4; neighbours 3 V at 1.80–2.13 Å, 1 Li at 2.04 Å
O ×4; neighbours 1 V at 1.65 Å, 3 Li at 1.91–2.05 Å
O ×4; neighbours 2 Li at 1.86–2.08 Å, 2 V at 1.86 Å
Volume 136.5 Å³ per formula unit, formation energy -3332 kJ/mol

-----

MN in Fm-3m (No. 225): M = Ti, Cr, Ni and Cu (calculated, ±0.05 eV per atom)

compound  a (Å)  M–N distance (Å)  formation energy from the elements (eV per formula unit)
TiN       4.222  2.11              -3.59
CrN       4.132  2.07              -1.21
NiN       4.038  2.02              1.11
CuN       4.144  2.07              2.22

---

Z3N4 in P31c (No. 159): Z = C, Si and Ge (±0.05 eV/atom)

compound: C3N4, Si3N4, Ge3N4
a (Å): 6.456, 7.733, 8.187
c (Å): 4.703, 5.604, 5.919
volume per formula unit (Å³): 42.4, 72.6, 85.9
Z–N distance (Å): 1.43, 1.72, 1.82
energy of formation (eV/atom): 0.516, -1.247, -0.167

-----

## Relaxed crystal structures (computed, ±0.05 eV/atom)

### ZnMnGa4Se8
Space group C2 (No. 5), 28 atoms in the conventional cell
Cell: a = 7.877 Å, b = 10.835 Å, c = 7.880 Å, β = 90.01 °
Mn ×2 at 0.0000 0.4994 0.0000; neighbours 4 Se at 2.53 Å
Zn ×2 at 0.0000 0.0004 0.5000; neighbours 4 Se at 2.47 Å
Ga ×4 at 0.7507 0.2500 0.7468; neighbours 4 Se at 2.41 Å
Ga ×2 at 0.0000 0.4990 0.5000; neighbours 4 Se at 2.40 Å
Ga ×2 at 0.0000 0.0011 0.0000; neighbours 4 Se at 2.41 Å
Se ×4 at 0.2592 0.6376 0.0108; neighbours 2 Ga at 2.41 Å, 1 Mn at 2.53 Å
Se ×4 at 0.7554 0.6324 0.5132; neighbours 2 Ga at 2.41 Å, 1 Zn at 2.47 Å
Se ×4 at 0.0138 0.3628 0.7396; neighbours 2 Ga at 2.40 Å, 1 Mn at 2.53 Å
Se ×4 at 0.0104 0.8673 0.2457; neighbours 2 Ga at 2.42 Å, 1 Zn at 2.47 Å
Volume 336.3 Å³ per formula unit, formation energy −0.826 eV/atom

---
*/

Milk is excellent for quenching the thirst, and provides the body with practically all the necessary elements required for proper growth and development. Besides its benefits, the product has a unique taste that is pleasing to both children and adults.
Despite all of its numerous beneficial properties, milk has one serious shortcoming – it goes bad very quickly. Why does it turn sour? Is this a bad thing or a good thing? How can we keep it fresh? We will try to answer these questions in this article.
To start with, let’s see what milk is and what it consists of. Milk is a nourishing, multi-component liquid which is produced by the mammary glands for feeding babies. Its composition includes:
-- a table of results --
'''
# Crystal structures (calculated, ±5 kJ/mol per atom)

Tm2RuOs
Space group Fm-3m (No. 225), 16 atoms in the conventional cell
Cell: a = 6.671 Å
Tm ×8 at 0.7500 0.7500 0.2500; neighbours 4 Os at 2.89 Å, 4 Ru at 2.89 Å, 18 Tm at 3.34–4.72 Å
Os ×4 at 0.5000 0.5000 0.5000; neighbours 8 Tm at 2.89 Å, 6 Ru at 3.34 Å
Ru ×4 at 0.0000 0.0000 0.0000; neighbours 8 Tm at 2.89 Å, 6 Os at 3.34 Å
Volume 74.2 Å³ per formula unit, formation energy -92 kJ/mol

NaBaEuMnO6
Space group P1 (No. 1), 10 atoms in the conventional cell
Cell: a = 5.547 Å, b = 5.665 Å, c = 5.670 Å, α = 91.88 °, β = 115.68 °, γ = 118.68 °
Ba ×1 at 0.4998 0.7417 0.2738; neighbours 12 O at 2.63–3.42 Å
Na ×1 at 0.0040 0.5014 0.5147; neighbours 6 O at 2.20–2.47 Å
Eu ×1 at 0.5203 0.2164 0.8567; neighbours 7 O at 2.25–3.21 Å
Mn ×1 at 0.9896 0.9964 0.0111; neighbours 6 O at 1.73–1.94 Å
O ×1 at 0.0698 0.2363 0.7818; neighbours 1 Mn at 1.94 Å, 1 Na at 2.21 Å, 2 Eu at 2.41–3.21 Å, 2 Ba at 2.97–3.04 Å
O ×1 at 0.9199 0.7003 0.1277; neighbours 1 Mn at 1.75 Å, 1 Eu at 2.39 Å, 1 Na at 2.47 Å, 2 Ba at 2.84–2.89 Å
O ×1 at 0.9935 0.2394 0.2076; neighbours 1 Mn at 1.73 Å, 1 Na at 2.21 Å, 1 Eu at 2.45 Å, 2 Ba at 2.73–3.02 Å
O ×1 at 0.0099 0.8407 0.7223; neighbours 1 Mn at 1.91 Å, 1 Na at 2.20 Å, 1 Eu at 2.32 Å, 2 Ba at 2.63–3.42 Å
O ×1 at 0.4527 0.1903 0.2268; neighbours 1 Mn at 1.94 Å, 1 Eu at 2.28 Å, 1 Na at 2.33 Å, 2 Ba at 2.69–3.00 Å
O ×1 at 0.5405 0.8369 0.7774; neighbours 1 Mn at 1.92 Å, 1 Eu at 2.25 Å, 1 Na at 2.29 Å, 2 Ba at 2.78–2.97 Å
Volume 134.2 Å³ per formula unit, formation energy -2120 kJ/mol

SrMnSb2
Space group P2_1/m (No. 11), 8 atoms in the conventional cell
Cell: a = 4.421 Å, b = 4.378 Å, c = 11.512 Å, β = 91.12 °
Sr ×2 at 0.7367 0.2500 0.2254; neighbours 8 Sb at 3.37–3.44 Å, 4 Mn at 3.84–3.87 Å, 4 Sr at 4.38–4.42 Å
Mn ×2 at 0.7501 0.7500 0.4991; neighbours 4 Sb at 2.77 Å, 4 Mn at 3.11 Å, 4 Sr at 3.84–3.87 Å
Sb ×2 at 0.7802 0.7500 0.9975; neighbours 4 Sb at 2.93–3.31 Å, 4 Sr at 3.37–3.42 Å
Sb ×2 at 0.7574 0.2500 0.6472; neighbours 4 Mn at 2.77 Å, 4 Sr at 3.44 Å
Volume 111.4 Å³ per formula unit, formation energy -278 kJ/mol

CCl3F
Space group Pbca (No. 61), 40 atoms in the conventional cell
Cell: a = 5.838 Å, b = 9.477 Å, c = 15.489 Å
C ×8 at 0.5992 0.4115 0.8601; neighbours 1 F at 1.34 Å, 3 Cl at 1.76 Å
Cl ×8 at 0.4399 0.3195 0.9386; neighbours 1 C at 1.76 Å
Cl ×8 at 0.8768 0.4460 0.8985; neighbours 1 C at 1.76 Å
Cl ×8 at 0.4602 0.5690 0.8314; neighbours 1 C at 1.76 Å
F ×8 at 0.6158 0.3299 0.7898; neighbours 1 C at 1.34 Å
Volume 107.1 Å³ per formula unit, formation energy -332 kJ/mol


# Crystal structures (±1.2 kcal/mol per atom)

Fe2P2NO11
Space group P2_1/c (No. 14), 64 atoms in the conventional cell
Cell: a = 9.748 Å, b = 9.746 Å, c = 11.089 Å, β = 121.56 °
Fe ×4; neighbours 4 O at 1.84–1.86 Å
Fe ×4; neighbours 6 O at 1.80–1.88 Å
P ×4; neighbours 4 O at 1.51–1.56 Å
P ×4; neighbours 4 O at 1.52 Å
N ×4
O ×4; neighbours 1 P at 1.54 Å, 1 Fe at 1.85 Å
O ×4; neighbours 1 P at 1.51 Å, 1 Fe at 1.86 Å
O ×4; neighbours 1 P at 1.53 Å, 1 Fe at 1.85 Å
O ×4; neighbours 1 P at 1.56 Å, 1 Fe at 1.88 Å
O ×4; neighbours 1 P at 1.55 Å, 1 Fe at 1.88 Å
O ×4; neighbours 1 P at 1.52 Å, 1 Fe at 1.84 Å
O ×4; neighbours 2 Fe at 1.80 Å
O ×4; neighbours 1 P at 1.52 Å, 1 Fe at 1.85 Å
O ×4; neighbours 1 P at 1.53 Å, 1 Fe at 1.85 Å
O ×4; neighbours 1 O at 1.20 Å
O ×4; neighbours 1 O at 1.20 Å
Volume 224.4 Å³ per formula unit, formation energy -447 kcal/mol

---

KLaS2
'''
The page goes on here.
macroelements (calcium, magnesium, fluorine, sodium, phosphorous, iodine, chlorine, sulfur etc.);
microelements (iron, copper, zinc, iodine, fluorine, silicon, chromium etc.);
proteins (albumin, globulin);
vitamins (А, D, E,K, B);
enzymes (lactose);
The quantity of the various elements depends on the origin of the milk.
Why does milk go sour?
As we can see from the composition, the lactic medium contains various types of bacteria. In normal form they are not dangerous for the organism, but over time (especially under the influence of accelerating factors) they start to multiply, transforming lactose into lactic acid. As a result, the acidity of the milk increases, which in its turn causes the protein to fold and liquid to separate into whey and a viscous mass.
The speed of souring is affected by:
temperature – the higher it is, the greater the souring effect;
a dirty container – the presence of water, fat, dust etc. in the milk container can double the speed of the time it takes milk to go sour.
the weather – if you put a milk jug on the window sill during a storm, in the morning you will have home-made kefir. Scientists cannot give a precise explanation of this process, but many believe that it is caused by electromagnetic impulses.
specific bacteria – specially created substances designed for a quicker and more effective change of milk into beneficial fermented milk products. They include: kefir fungi (kefir), lactic yeast (yoghurts), propionic bacteria (cottage cheese) and lactobacillus (boiled fermented milk).
By the way, you can do a very easy experiment on find the protein in your favourite milk.
How are fermented milk products beneficial (harmful)?
The benefit of fermented milk:
Easily digestible – whole milk is digested by just 32%, while kefir or boiled fermented milk is digested by 91%.
The lactose helps to improve the functioning of the digestive system.
Lactic and bifidus bacteria help the body to protect the intestine from harmful microorganisms.
The acidic medium helps to absorb calcium better.
You can make kefir yourself. Just add a spoonful of sour cream to milk, or wait for it to go sour of its own accord. Good milk will start to ferment after being kept in a warm place for just 8-12 hours. Dairy farms rigorously destroy all bacteria capable of multiplying before packaging milk in cartons. They do this to extend the shelf life of the product. This milk can be kept for a long time, but if it ferments it will acquire a bitter acidic taste, and may cause various diseases.
How can we keep milk fresh? A few little tricks.
Only pour milk into a dry, clean container (preferably glass or ceramic).
ONLY wash milk containers with cold water (hot water accelerates the fermentation process).
Keep milk away from other smells and air.
Pasted in at this point: calculated results
Mg14MoMn polymorphs (computed, ±2 kcal/mol)

1) Amm2, 337.1 Å³ per formula unit, energy above the lowest 0.0 kcal/mol; a = 10.016 Å, b = 6.197 Å, c = 10.864 Å
   Mg: 8 to 12 Mg at 2.99–3.23 Å, 0 to 2 Mo at 2.94–3.17 Å, 0 to 2 Mn at 2.97–3.15 Å
   Mn: 10 Mg at 2.97–3.15 Å, 2 Mo at 3.10 Å
   Mo: 10 Mg at 2.94–3.17 Å, 2 Mn at 3.10 Å
2) P-6m2, 336.4 Å³ per formula unit, energy above the lowest 2.8 kcal/mol; a = 6.245 Å, c = 9.960 Å
   Mg: 10 to 12 Mg at 2.99–3.26 Å, 0 to 2 Mn at 3.08–3.12 Å, 0 to 2 Mo at 2.98–3.12 Å
   Mn: 12 Mg at 3.08–3.12 Å
   Mo: 12 Mg at 2.98–3.12 Å


Mg6MoMn polymorphs (±1.2 kcal/mol)

1) Amm2, 156.2 Å³ per formula unit, energy above the lowest 0.0 kcal/mol
   Mg: 8 Mg at 2.85–3.14 Å, 2 Mn at 2.87–3.31 Å, 2 Mo at 3.01 Å
   Mg: 10 Mg at 2.96–3.09 Å, 2 Mn at 3.00 Å
   Mg: 8 Mg at 2.93–3.13 Å, 2 Mo at 2.95–3.23 Å, 2 Mn at 3.06 Å
   Mg: 10 Mg at 2.96–3.13 Å, 2 Mo at 3.00 Å
   Mn: 2 Mo at 2.78 Å, 10 Mg at 2.87–3.31 Å
   Mo: 2 Mn at 2.78 Å, 10 Mg at 2.95–3.23 Å
2) Amm2, 157.3 Å³ per formula unit, energy above the lowest 5.0 kcal/mol
   Mg: 8 Mg at 3.00–3.05 Å, 2 Mn at 3.03–3.12 Å, 2 Mo at 3.06–3.09 Å
   Mg: 8 Mg at 2.88–3.24 Å, 2 Mo at 2.98 Å, 2 Mn at 3.02 Å
   Mg: 2 Mn at 2.96 Å, 10 Mg at 2.97–3.18 Å
   Mg: 10 Mg at 2.91–3.24 Å, 2 Mo at 2.92 Å
   Mn: 10 Mg at 2.96–3.12 Å, 2 Mo at 3.00 Å
   Mo: 10 Mg at 2.92–3.09 Å, 2 Mn at 3.00 Å


Crystal structures (±1.2 kcal/mol per atom)

### Tl2Mn2Mo3O12
Space group P2_13 (No. 198), 76 atoms in the conventional cell
Cell: a = 10.884 Å
Mn ×4 at 0.8394 0.8394 0.8394
Mn ×4 at 0.1127 0.1127 0.1127
Tl ×4 at 0.5586 0.5586 0.5586
Tl ×4 at 0.3329 0.3329 0.3329
Mo ×12 at 0.5286 0.7032 0.8812
O ×12 at 0.5143 0.5503 0.8256
O ×12 at 0.7730 0.9703 0.9668
O ×12 at 0.5489 0.3020 0.7217
O ×12 at 0.6842 0.7400 0.8955
Volume 322.4 Å³ per formula unit, formation energy -823 kcal/mol

### Zn3MnMo9O45
Space group P1 (No. 1), 58 atoms in the conventional cell
Cell: a = 9.487 Å, b = 9.734 Å, c = 10.255 Å, α = 66.96 °, β = 88.89 °, γ = 70.53 °
Mn ×1 at 0.5040 0.5019 0.4899
Zn ×1 at 0.5252 0.9484 0.0471
Zn ×1 at 0.1162 0.4768 0.1863
Zn ×1 at 0.0629 0.9267 0.5385
Mo ×1 at 0.4282 0.6909 0.6917
Mo ×1 at 0.7407 0.5616 0.2742
Mo ×1 at 0.3413 0.2602 0.5064
Mo ×1 at 0.5905 0.3144 0.8267
Mo ×1 at 0.8488 0.3926 0.6098
Mo ×1 at 0.6912 0.1317 0.6042
Mo ×1 at 0.1545 0.6381 0.4084
Mo ×1 at 0.3925 0.6500 0.1633
Mo ×1 at 0.3524 0.8742 0.3506
O ×1 at 0.5471 0.1424 0.9248
O ×1 at 0.9159 0.4399 0.7319
O ×1 at 0.8639 0.0505 0.5488
O ×1 at 0.0308 0.7697 0.4695
O ×1 at 0.2721 0.5883 0.0915
O ×1 at 0.4109 0.9952 0.2020
O ×1 at 0.4150 0.4855 0.8088
O ×1 at 0.8146 0.5788 0.4321
O ×1 at 0.5414 0.1620 0.4695
O ×1 at 0.1911 0.4365 0.5440
O ×1 at 0.5869 0.5195 0.1781
O ×1 at 0.4708 0.8357 0.5095
O ×1 at 0.7052 0.3267 0.9403
O ×1 at 0.9980 0.2591 0.5791
O ×1 at 0.6741 0.9787 0.7468
O ×1 at 0.0529 0.6350 0.2701
O ×1 at 0.4012 0.8274 0.0322
O ×1 at 0.1820 0.9922 0.3806
O ×1 at 0.6566 0.0890 0.2310
O ×1 at 0.2191 0.3021 0.9332
O ×1 at 0.0354 0.6460 0.8724
O ×1 at 0.1113 0.0790 0.8955
O ×1 at 0.9788 0.5723 0.9821
O ×1 at 0.9154 0.1708 0.1926
O ×1 at 0.7634 0.2205 0.7299
O ×1 at 0.2389 0.7884 0.2514
O ×1 at 0.5338 0.7136 0.8056
O ×1 at 0.9051 0.4462 0.2374
O ×1 at 0.3231 0.1037 0.6433
O ×1 at 0.2350 0.2871 0.3534
O ×1 at 0.7053 0.7538 0.1431
O ×1 at 0.2408 0.8124 0.6845
O ×1 at 0.8963 0.9674 0.0540
O ×1 at 0.9987 0.2158 0.1098
O ×1 at 0.1217 0.9821 0.8469
O ×1 at 0.4902 0.3101 0.6255
O ×1 at 0.6051 0.5151 0.6396
O ×1 at 0.6885 0.3822 0.4554
-- end --
4.Keep away from light (this causes vitamins to break down).
Observe these simple rules, and milk will keep your family happy for a long time to come. There’s a good reason that people say “Drink milk and you’ll be healthy”.